Background check invitations
Checkr cannot cancel in-progress reports on your behalf. However, if a report is still in progress, you can select "Complete Now" in the Actions section of your Checkr dashboard. This option allows you to immediately finalize the report, stopping any pending or paused checks and marking them as "canceled" with a reason provided.
If any screenings within the report have already been completed, their results will be shown as either Clear or Consider. The "Complete Now" feature is a way to expedite the processing of reports, but keep in mind that you will still incur charges since the report has already been processed. Additionally, any canceled screenings will not appear in the PDF version of the report, although the reasons for the cancellation will be documented in the Checkr dashboard and through the Checkr APIs.
For searches within the United States, select the city and state where the person will work. If a person will have multiple work locations, use the location with the strictest reporting requirements.
For searches outside the United States, select the country where the person will work.
You can't edit the email invitation Checkr sends to your candidates to start their background checks:
You also can't edit the consent forms for drug tests.
Checkr can help you edit only the emails below:
- Welcome message
- Disclosure form
- Authorization form
- Adverse action email
Working with Checkr to edit an email involves the process below:
- Contact Checkr, and specify who will sign the authorization addendum to your customer agreement:
- First name
- Last name
- Email address
- Job title
- Checkr sends you the addendum and a form for outlining your changes.
- Return the completed addendum and change form to Checkr.
- Checkr's compliance team reviews the changes and then contacts you. Checkr doesn't provide legal advice. Consult your legal counsel about compliance.
Checkr relies on county courthouses and their clerks to receive the information we need to complete our background checks as accurately as possible. After we request the information, Checkr has no control over how quickly we receive it. Checkr can't expedite the background check process.
To complete a background check, Checkr must access or request information from courts, institutions, and other organizations. We often receive information quickly, such as when it's readily available online. Some information requires manual searches or cooperation from organizations, which can extend the report's turnaround time. Delays might result from the reasons below:
- The court has no electronic records or is closed.
- The background check includes a county search, which requires a court clerk to help complete the search.
Background check process
The industry average turnaround time for most background checks is between 3-5 business days.
Some searches, such as national searches or sex offender registry searches, complete in minutes.
Below are approximate timelines for how long common background check searches take. Delays can make checks take longer.
Search type |
Average turnaround time |
Employment background check |
>1 hour to 1-5 days |
Criminal background check |
1-3 days |
Employment verification
1-3 minutes (quick verification) to 2-7 days (manual entry) |
Reference verification |
2-5 days |
Driving record (MVR) search |
>1 hour to 1-3 business days |
Drug test |
10 minutes (onsite) to 3-10 days (lab-based) |
If Checkr can't verify candidate-provided information, we email the candidate a secure link to the Candidate Portal.
If your candidate can't find the email, use the steps below:
- Log in to the Checkr Dashboard.
- Open the candidate's report.
- In the Exceptions section, copy the verification link and share it with the candidate. Checkr reviews candidate-provided documents and updates the report within 24 hours of the upload.
Checkr doesn't accept emailed candidate documents. Candidates can log in to the Candidate Portal at any time to provide documents.
As part of the organization ordering background checks, you determines how far back to search for records during a candidate's background check. You can request that Checkr use a lookback period of seven years, 10 years, or further back. To determine or change the lookback periods for a search, contact Checkr.
Seven years begins at the "context date," which can vary based on what information courts and other sources of records include.
Most states allow the reporting of convictions indefinitely. A report can include convictions no matter how old.
The states below generally limit the reporting of convictions to only the last seven years:
- California
- Kansas
- Maryland
- Massachusetts
- Montana
- New Hampshire
- New Mexico
- New York
- Washington
In some of the above states, reports for certain companies include convictions older than seven years because of rules that affect reports for regulated industries.
Most states limit the reporting of non-convictions to only the last seven years.
A non-conviction could include the case statuses and outcomes below:
(calculated results from elsewhere)
Electron affinities of radicals, computed (isolated molecules, 298.15 K, from a machine-learned potential, ±2 kJ/mol)

{"radical": "[O]CCC(=O)OO[N+](=O)[O-]", "anion": "O=C(CC[O-])OO[N+](=O)[O-]", "electron_affinity_kj_per_mol": 252.1}
{"radical": "O=C(C[S])OO[N+](=O)[O-]", "anion": "O=C(C[S-])OO[N+](=O)[O-]", "electron_affinity_kj_per_mol": 279.0}
{"radical": "O=C([CH][SiH3])OO[N+](=O)[O-]", "anion": "O=C([CH-][SiH3])OO[N+](=O)[O-]", "electron_affinity_kj_per_mol": 296.4}
{"radical": "C#C[CH]C(=O)OP(=O)(O)O", "anion": "C#C[CH-]C(=O)OP(=O)(O)O", "electron_affinity_kj_per_mol": 307.1}
{"radical": "[C]#CCC(=O)OP(=O)(O)O", "anion": "[C-]#CCC(=O)OP(=O)(O)O", "electron_affinity_kj_per_mol": 411.3}
{"radical": "C#CCC(=O)OP([O])(=O)O", "anion": "C#CCC(=O)OP(=O)([O-])O", "electron_affinity_kj_per_mol": 476.0}
Back to the page.
- Alternative adjudication
- Deferred adjudication
- Dismissed cases
- Not-guilty verdicts
- Formal abandonment of prosecution
The states below prohibit the reporting of non-convictions:
- California
- Kentucky
- New Mexico
- New York
Additional state-specific guidelines
- Marijuana misdemeanors: Non-felony (misdemeanor) convictions for marijuana possession in California can only be reported for two years from the disposition date.
- Transportation network or rideshare companies: In California, background checks for transportation network and rideshare companies can report convictions older than seven years.
Background checks for transportation network and rideshare companies in Maryland search the person's "entire adult history," including convictions older than seven years.
In Kentucky, pending criminal cases aren't reportable. Background checks in Kentucky don't include pending cases.
Social Security numbers and United States candidates
Checkr requires a Social Security number (SSN) to complete the tasks below:
- Complete a criminal search.
- Find aliases.
- Find previous residences or work locations.
If a court file includes the SSN, it can help confirm that the record belongs to the right person.
No Social Security number
Checkr can complete the searches below for people who have no Social Security number:
- Motor vehicle record (MVR) search
- Education verification
Checkr can't complete criminal searches for people who have no Social Security number. Checkr can't accept an Individual Taxpayer Identification Number (ITIN) instead.
Non-US screenings
Background checks outside the US require a Social Security number only if the candidate has previous US employment history. In this case, Checkr might ask the candidate to provide an SSN for employment verification.
No physical Social Security card
Candidates who need a physical Social Security card must contact their local Social Security Administration (SSA) office and request an item below:
- A new copy of the card
- An SS-5 - Numident record to use instead of the card
The "SSN already taken" error means that you already have a candidate with that Social Security number (SSN).
If you need to submit a second candidate with the same SSN, contact Checkr.